[To do]
One line further down contains "0.8833; neighbours". Quote it in full.

[Input]
/*
## Polymorphs of Mg14LaSi (calculated, machine-learned potential, ±10 kJ/mol)

1) Amm2, 371.7 Å³ per formula unit, energy above the lowest 0.0 kJ/mol; a = 10.303 Å, b = 6.210 Å, c = 11.621 Å
   La: 2 Si at 3.14 Å, 14 Mg at 3.22–4.14 Å
   Mg: 8 to 12 Mg at 3.00–3.46 Å, 0 to 1 Si at 2.85–3.01 Å, 0 to 2 La at 3.22–4.14 Å
   Si: 4 Mg at 2.85–3.01 Å, 2 La at 3.14 Å

2) P-6m2, 370.9 Å³ per formula unit, energy above the lowest 67.3 kJ/mol; a = 6.452 Å, c = 10.289 Å
   La: 12 Mg at 3.23–3.30 Å
   Mg: 10 to 12 Mg at 3.06–3.39 Å, 0 to 2 La at 3.23–3.30 Å, 0 to 1 Si at 3.01 Å
   Si: 6 Mg at 3.01 Å

## Crystal structures (±5 kJ/mol per atom)

### LaSi
Space group Pnma (No. 62), 8 atoms in the conventional cell
Cell: a = 8.412 Å, b = 3.990 Å, c = 6.019 Å
La ×4 at 0.1798 0.2500 0.3867; neighbours 7 Si at 3.13–3.28 Å, 10 La at 3.80–4.52 Å
Si ×4 at 0.0338 0.2500 0.8833; neighbours 2 Si at 2.50 Å, 7 La at 3.13–3.28 Å
Volume 50.5 Å³ per formula unit, formation energy −153 kJ/mol

### LaSi10
Space group P6_3/mmc (No. 194), 22 atoms in the conventional cell
Cell: a = 9.550 Å, c = 4.737 Å
La ×2 at 0.6667 0.3333 0.7500; neighbours 18 Si at 3.14–3.41 Å, 2 La at 4.74 Å
Si ×2 at 0.0000 0.0000 0.7500; neighbours 5 Si at 2.37 Å
Si ×6 at 0.5230 0.4770 0.2500; neighbours 4 Si at 2.42–2.49 Å, 3 La at 3.14–3.35 Å
Si ×6 at 0.8153 0.6305 0.2500; neighbours 4 Si at 2.42–2.47 Å, 2 La at 3.41 Å
Si ×6 at 0.8569 0.7137 0.7500; neighbours 3 Si at 2.37–2.47 Å, 1 La at 3.15 Å
Volume 187.0 Å³ per formula unit, formation energy 79 kJ/mol

### LaSi2
Space group I4_1/amd (No. 141), 12 atoms in the conventional cell, origin choice 2
Cell: a = 4.315 Å, c = 13.727 Å
La ×4 at 0.5000 0.7500 0.3750; neighbours 12 Si at 3.13–3.27 Å, 8 La at 4.05–4.32 Å
Si ×8 at 0.0000 0.7500 0.7101; neighbours 3 Si at 2.34–2.42 Å, 6 La at 3.13–3.27 Å
Volume 63.9 Å³ per formula unit, formation energy −195 kJ/mol
Same arrangement of atoms: EuSi2, CaSi2, SrSi2, NdSi2

## La3Si2S8T, T = Cl, Br and I, space group C2/c (No. 15) (±0.03 eV/atom)

compound    a (Å)   b (Å)  c (Å)   β (°)  volume per formula unit (Å³)  energy of formation (eV/atom)
La3Si2S8Cl  15.538  7.780  10.976  96.6   329.5                         -1.860
La3Si2S8Br  15.708  7.817  10.937  97.1   333.2                         -1.831
La3Si2S8I   15.984  7.890  10.886  97.8   340.0                         -1.791

## Polymorphs of Mg6LaSi (±5 kJ/mol)

1) Pm, 188.6 Å³ per formula unit, energy above the lowest 0.0 kJ/mol; a = 6.296 Å, b = 4.653 Å, c = 6.727 Å, β = 106.9 °
   La (0.830, 0.500, 0.572): 2 Si at 3.18 Å, 11 Mg at 3.22–3.64 Å, 2 La at 4.65 Å
   Mg (0.358, 0.500, 0.185): 2 Si at 2.74 Å, 7 Mg at 3.02–3.37 Å, 1 La at 3.34 Å
   Mg (0.857, 0.500, 0.093): 9 Mg at 2.92–3.44 Å, 2 La at 3.28–3.46 Å
   Mg (0.365, 0.500, 0.711): 8 Mg at 2.91–3.40 Å, 2 La at 3.22–3.32 Å
   Mg (0.155, 0.000, 0.909): 10 Mg at 3.02–3.44 Å, 1 Si at 3.09 Å, 2 La at 3.47 Å
   Mg (0.645, 0.000, 0.854): 1 Si at 2.86 Å, 7 Mg at 2.91–3.47 Å, 2 La at 3.41 Å
   Mg (0.193, 0.000, 0.412): 1 Si at 2.99 Å, 9 Mg at 3.06–3.47 Å, 2 La at 3.64 Å
   Si (0.596, 0.000, 0.263): 5 Mg at 2.74–3.09 Å, 2 La at 3.18 Å
2) Amm2, 191.3 Å³ per formula unit, energy above the lowest 3.5 kJ/mol; a = 4.842 Å, b = 5.902 Å, c = 13.388 Å
   La (0.000, 0.500, 0.698): 2 Si at 3.10 Å, 14 Mg at 3.26–4.00 Å, 2 La at 4.84 Å
   Mg (0.000, 0.246, 0.940): 8 Mg at 2.90–3.49 Å, 1 Si at 2.93 Å, 2 La at 3.57–3.75 Å
   Mg (0.500, 0.750, 0.573): 2 Si at 2.93 Å, 6 Mg at 2.95–3.21 Å, 2 La at 3.29 Å
*/

[Result]
Si ×4 at 0.0338 0.2500 0.8833; neighbours 2 Si at 2.50 Å, 7 La at 3.13–3.28 Å